Social Security Disability Review After Age 50

Social Security Disability Review After Age 50

If you are disabled and unable to work as a result of your disability, you may be receiving disability benefits from the Social Security Administration. These disability benefits are often incredibly helpful in relieving the financial burden that can come with being disabled. This is particularly true as time goes by, and you grow older. Understandably, if you find yourself in this situation, and you are age 50 or older, you may wonder how long you can continue to receive your benefits, or if there is any sort of review process to ensure that you can do so. These are important questions to ask.

Unrelated to the piece above, numbers from a calculation:
+++
**Geometry and vibrations (calculated, isolated molecules, Å, at the energy minimum)**

OB(O)c1ccc(/C=C/c2ncccn2)cc1, C12H11BN2O2:

28
OB(O)c1ccc(/C=C/c2ncccn2)cc1 C12H11BN2O2
O 3.454 4.496 1.647
B 2.709 4.317 0.522
O 2.743 5.349 -0.365
C 1.871 3.011 0.266
C 1.374 2.243 1.329
C 0.636 1.091 1.115
C 0.371 0.646 -0.186
C -0.386 -0.570 -0.479
C -0.906 -1.414 0.424
C -1.643 -2.625 0.057
N -1.797 -2.911 -1.246
C -2.467 -4.022 -1.532
C -2.990 -4.854 -0.551
C -2.777 -4.465 0.762
N -2.106 -3.358 1.080
C 0.863 1.403 -1.253
C 1.593 2.563 -1.029
H 3.472 3.720 2.207
H 2.147 5.223 -1.102
H 1.548 2.561 2.350
H 0.262 0.535 1.964
H -0.528 -0.809 -1.527
H -0.812 -1.254 1.489
H -2.588 -4.252 -2.583
H -3.531 -5.754 -0.798
H -3.151 -5.053 1.590
H 0.671 1.071 -2.265
H 1.968 3.112 -1.885

Harmonic vibrations (cm^-1): 17, 36, 57, 58, 77, 131, 144, 184, 215, 269, 294, 363, 403, 404, 420, 479, 497, 504, 540, 543, 572, 639, 642, 649, 660, 723, 748, 801, 811, 846, 851, 857, 901, 902, 974, 990, 1004, 1004, 1006, 1008, 1014, 1018, 1036, 1094, 1109, 1129, 1136, 1205, 1212, 1232, 1246, 1298, 1316, 1331, 1341, 1364, 1374, 1419, 1448, 1459, 1470, 1552, 1597, 1604, 1619, 1655, 1690, 3156, 3156, 3169, 3173, 3178, 3183, 3192, 3201, 3223, 3896, 3899
Zero-point energy: 565.9 kJ/mol
Entropy at 298.15 K (vibrations below 60 cm^-1 counted as 60): 512.6 J/(mol K)
Rotational constants (GHz): 2.174, 0.144, 0.136

OB(O)c1ccc(/C=C\c2ncccn2)cc1, C12H11BN2O2:

28
OB(O)c1ccc(/C=C\c2ncccn2)cc1 C12H11BN2O2
O 0.466 -2.051 4.311
B -0.718 -1.804 3.672
O -1.860 -1.892 4.408
C -0.835 -1.432 2.159
C 0.276 -1.364 1.309
C 0.149 -1.033 -0.031
C -1.108 -0.757 -0.572
C -1.291 -0.452 -2.000
C -0.560 0.347 -2.793
C 0.540 1.246 -2.414
N 1.404 1.537 -3.398
C 2.396 2.371 -3.090
C 2.533 2.930 -1.829
C 1.570 2.580 -0.893
N 0.573 1.743 -1.170
C -2.228 -0.849 0.257
C -2.091 -1.166 1.601
H 1.232 -1.975 3.742
H -1.674 -2.125 5.320
H 1.270 -1.579 1.687
H 1.022 -0.999 -0.667
H -2.119 -0.969 -2.472
H -0.789 0.370 -3.850
H 3.095 2.599 -3.885
H 3.336 3.611 -1.592
H 1.589 2.985 0.111
H -3.210 -0.656 -0.155
H -2.967 -1.219 2.234

Harmonic vibrations (cm^-1): 19, 21, 32, 57, 101, 114, 166, 187, 248, 266, 328, 400, 401, 403, 429, 450, 494, 503, 549, 569, 585, 630, 646, 653, 662, 713, 765, 770, 805, 812, 837, 842, 861, 911, 973, 994, 995, 999, 1003, 1007, 1008, 1029, 1041, 1092, 1111, 1127, 1131, 1183, 1209, 1218, 1246, 1269, 1304, 1324, 1346, 1389, 1405, 1424, 1440, 1468, 1476, 1553, 1599, 1602, 1618, 1657, 1689, 3142, 3148, 3172, 3174, 3177, 3190, 3192, 3198, 3221, 3861, 3898
Zero-point energy: 565.4 kJ/mol
Entropy at 298.15 K (vibrations below 60 cm^-1 counted as 60): 507.8 J/(mol K)
Rotational constants (GHz): 1.043, 0.225, 0.197
+++

A Closer Look At Continuing Disability Review

Periodically, after an applicant has been approved for disability benefits, the Social Security Administration will conduct what it calls a “continuing disability review,” or CDR for short. The purpose of the CDR is to ensure the beneficiary remains disabled and has not returned to work or otherwise begun earning a significant income in addition to receiving benefits.

Typically, the Social Security Administration is legally required to perform a CDR at least once every three years. As part of the CDR, the SSA reviews evidence regarding the recipient’s medical condition, income and resources, living conditions, and other relevant factors.

A Closer Look At Continuing Disability Review

Following the initial CDR, the SSA will usually determine whether the disabling condition is likely to improve, or whether it is more permanent. The SSA ultimately assigns each claim to one of three Medical Improvement (MI) categories:

  1. Medical Improvement Expected (MIE): These conditions often respond well to treatment or resolve fairly quickly on their own. If a case is assigned to this category, it is usually scheduled for CDR every 6 to 18 months.
  2. Medical Improvement Possible (MIP): This category is for disabilities that are severe, but aren’t necessarily permanent. There may be an improvement, but not always. Reviews of MIP cases are usually made every three years.
  3. Medical Improvement Not Expected (MINE): This category is for conditions that are unlikely to improve, and may even become more disabling with time. Reviews of these cases are usually conducted every 5 to 7 years.

In addition to looking at the condition itself, the Social Security Administration will also consider the individual’s age as a part of the review process.  

How Does Age Affect My Continuing Disability Review?

As time goes by, we are more susceptible to injury, illness, and the limitations that come with aging. The SSA recognizes this reality and does not want to waste valuable time and resources conducting frequent reviews of aging individuals who become less likely to be able to resume employment as they age.

As a result, after an individual turns 50, the timeline for a CDR stretches to once every 5 to 7 years. This is true even if they are assigned to the MIE category for which reviews are typically conducted every three years. After age 50, age will also be an important factor that the SSA considers when determining an individual’s residual functional capacity – that is his or her ability to return to work and earn a steady income. Generally, this means that after age 50 it is easier to retain your disability benefits even despite a continuing disability review whereas it can often be more difficult for younger individuals.

A Word About Early Retirement

One final caveat for individuals age 50 and older is that these individuals should thoroughly consider the issue of retirement benefits before making any sort of decision as to whether or not to pursue those benefits earlier than normal. For those who are receiving Social Security disability benefits, deciding to pursue early retirement benefits may simply not be the best option.

Typically, those who opt for early retirement benefits receive somewhat less than they would receive if they waited until full retirement age. While this is true of Social Security retirement benefits, it is not true of Social Security disability benefits. Those individuals who are receiving Social Security disability benefits can receive an amount that would be equivalent to their full retirement disability amount up to the time they qualify for retirement. Thus, this option often makes more financial sense.

Liner Legal – Here For You

Wherever you are in the process of seeking disability benefits, you need a team of knowledgeable and experienced attorneys on your side. Whether you’re filing your initial application, pursuing an appeal, or whether you have questions about a disability review as you grow older, you don’t want to face complex and challenging legal matters alone. Instead, you can turn to the talented team at Liner Legal. We will fight tirelessly on behalf of every client we serve, and we will always pursue the best legal strategies on your behalf.   If you’re ready to get started, we are here to help. Give us a call today. We look forward to speaking with you soon.